Dr. Ed Peters brings up a very interesting point as regards the issue of National Catholic Reporter correspondent Joe Feuerherd’s call for the damnation of the Bishops of the U.S. before he would vote for anyone but a Democrat:
Feuerherd’s words of contempt were not shouted in a heated argument wherein, say, a lack of time for reflection or “anger hormones” might mitigate one’s culpability for uttering invectives. No, Feuerherd’s curse, “the bishops be damned”, was expressed in cold, deliberate, prose intended for maximum effect in a prominent national publication.
Now, Canon 1369 of the 1983 Code of Canon Law states that “a person who . . . in published writing . . . expresses insults or excites hatred or contempt against religion or the Church is to be punished with a just penalty.” Canon 1373 states that “a person who publicly incites among subjects animosities or hatred against the Apostolic See or an ordinary because of some act of power or ecclesiastical ministry . . . is to be punished by an interdict or other just penalties.”
Yes, that’s right, he’s suggesting that for this statement Mr. Feuerherd is facing an interdict, i.e. exclusion from the sacraments including from Christian burial. That might sound awfully harsh to the modern sensibility which is so accustomed to being told to “just get over it”. Isn’t it indeed possible though that one of the greatest problems the Church has had in the last forty years has been its overly-indulgent willingness to “just get over” anything that might be uncomfortable?
Pasted in at this point: numbers from a calculation
____________
## Crystal structures (calculated, ±0.05 eV/atom)

Mn3Co
Space group Cmcm (No. 63), 16 atoms in the conventional cell
Cell: a = 5.801 Å, b = 8.273 Å, c = 4.132 Å
Mn ×4 at 0.5000 0.1268 0.2500; neighbours 10 Mn at 2.51–2.94 Å, 4 Co at 2.90 Å
Mn ×8 at 0.7455 0.3765 0.2500; neighbours 10 Mn at 2.51–2.95 Å, 4 Co at 2.51–2.54 Å
Co ×4 at 0.5000 0.3728 0.7500; neighbours 12 Mn at 2.51–2.90 Å, 2 Co at 2.95 Å
Volume 49.6 Å³ per formula unit, formation energy −0.048 eV/atom

NbCo2Sn
Space group Fm-3m (No. 225), 16 atoms in the conventional cell
Cell: a = 6.136 Å
Nb ×4 at 0.5000 0.0000 0.0000; neighbours 8 Co at 2.66 Å, 6 Sn at 3.07 Å
Co ×8 at 0.2500 0.2500 0.2500; neighbours 4 Sn at 2.66 Å, 4 Nb at 2.66 Å, 6 Co at 3.07 Å
Sn ×4 at 0.5000 0.5000 0.0000; neighbours 8 Co at 2.66 Å, 6 Nb at 3.07 Å
Volume 57.8 Å³ per formula unit, formation energy −0.223 eV/atom

CuEu2TiO6
Space group P-1 (No. 2), 20 atoms in the conventional cell
Cell: a = 5.398 Å, b = 5.746 Å, c = 7.454 Å, α = 90.29 °, β = 90.29 °, γ = 93.65 °
Eu ×2 at 0.5211 0.0699 0.2500; neighbours 9 O at 2.29–3.25 Å
Eu ×2 at 0.9955 0.5690 0.2508; neighbours 9 O at 2.27–3.23 Å
Ti ×1 at 0.5000 0.5000 0.5000; neighbours 6 O at 1.92–1.99 Å
Ti ×1 at 0.0000 0.0000 0.0000; neighbours 6 O at 1.94–1.96 Å
Cu ×1 at 0.5000 0.5000 0.0000; neighbours 6 O at 1.94–2.31 Å
Cu ×1 at 0.0000 0.0000 0.5000; neighbours 6 O at 1.97–2.32 Å
O ×2 at 0.6919 0.8142 0.0504; neighbours 1 Ti at 1.96 Å, 1 Cu at 2.06 Å, 3 Eu at 2.32–2.68 Å
O ×2 at 0.7887 0.3324 0.4511; neighbours 1 Ti at 1.92 Å, 3 Eu at 2.27–2.55 Å, 1 Cu at 2.32 Å
O ×2 at 0.3146 0.1974 0.5506; neighbours 1 Ti at 1.99 Å, 1 Cu at 2.01 Å, 3 Eu at 2.35–2.66 Å
O ×2 at 0.1631 0.7179 0.9424; neighbours 1 Ti at 1.94 Å, 3 Eu at 2.30–2.60 Å, 1 Cu at 2.31 Å
O ×2 at 0.4000 0.4623 0.2489; neighbours 1 Cu at 1.94 Å, 1 Ti at 1.95 Å, 3 Eu at 2.31–3.23 Å
O ×2 at 0.1049 0.9621 0.2498; neighbours 1 Ti at 1.96 Å, 1 Cu at 1.97 Å, 3 Eu at 2.29–3.25 Å
Volume 115.3 Å³ per formula unit, formation energy −2.921 eV/atom

Ti13Ni40Si31
Space group P6/mmm (No. 191), 168 atoms in the conventional cell
Cell: a = 17.095 Å, c = 7.846 Å
Ti ×2 at 0.0000 0.0000 0.3264; neighbours 1 Ti at 2.72 Å, 6 Ni at 2.74 Å, 6 Si at 2.82 Å
Ti ×12 at 0.0000 0.7295 0.3033; neighbours 7 Si at 2.65–3.10 Å, 9 Ni at 2.70–2.99 Å, 1 Ti at 3.09 Å
Ti ×6 at 0.1540 0.5770 0.5000; neighbours 7 Si at 2.63–2.96 Å, 10 Ni at 2.66–2.90 Å
Ti ×6 at 0.4882 0.2441 0.0000; neighbours 11 Ni at 2.64–3.26 Å, 6 Si at 2.68–2.74 Å
Si ×12 at 0.2120 0.6060 0.1831; neighbours 6 Ni at 2.30–2.41 Å, 3 Ti at 2.63–2.74 Å
Si ×12 at 0.3561 0.1781 0.2344; neighbours 7 Ni at 2.31–2.63 Å, 2 Si at 2.61 Å, 3 Ti at 2.68 Å
Si ×12 at 0.4116 0.2842 0.5000; neighbours 6 Ni at 2.25–2.45 Å, 2 Si at 2.61 Å, 3 Ti at 2.63–2.77 Å
Si ×6 at 0.0000 0.5000 0.2599; neighbours 8 Ni at 2.33–2.42 Å, 2 Ti at 2.96 Å
Si ×6 at 0.0000 0.6131 0.0000; neighbours 8 Ni at 2.24–2.37 Å, 2 Ti at 3.10 Å
Si ×6 at 0.0000 0.8377 0.0000; neighbours 6 Ni at 2.34–2.36 Å, 2 Ti at 3.01 Å
Si ×6 at 0.0000 0.8552 0.5000; neighbours 6 Ni at 2.41–2.45 Å, 2 Si at 2.47 Å, 4 Ti at 2.65–2.82 Å
Si ×2 at 0.6667 0.3333 0.5000; neighbours 6 Ni at 2.44 Å, 3 Ti at 2.66 Å
Ni ×2 at 0.6667 0.3333 0.0000; neighbours 6 Si at 2.30 Å, 3 Ti at 2.64 Å
Ni ×12 at 0.3212 0.2361 0.0000; neighbours 4 Si at 2.24–2.36 Å, 6 Ni at 2.52–3.10 Å, 3 Ti at 2.70–2.79 Å
Ni ×12 at 0.1789 0.0894 0.2379; neighbours 5 Si at 2.34–2.62 Å, 5 Ni at 2.58–3.10 Å, 3 Ti at 2.73 Å
____________
-- end --
We tend to think of that problem purely in terms of homiletics, catechetics and pro-abortion politicians these days. We also know those as categories of “bad, but they’ll never get better”. This, however, isn’t in one of those hardened, well-defined categories of “post-Vatican II problems” that by now everyone knows the song-and-dance to. Yet the Church in Her law tells us this is a serious issue and one to be dealt with swiftly, with care, and clearly. Perhaps if we start treating all of our laws, rules, regulations and precepts with the weight with which they were promulgated people might stop thinking the Church only takes a precious few issues seriously.
But doesn’t this mean we’ll start looking like the big bad bullies? Sure, to some out there. Then again, anyone who perceives the Church as a big bad bully after evenly applying her law was already prejudiced in that direction and merely looking for an excuse. Eventually the Church will have to stop dodging the fight with modern mentality by being “pastoral” and walking around with a perpetually bloody nose – you don’t always need to punch back to fight a bully, just make it clear that an empty-headed threat or attack will not deter you from the Truth. If ever there were a case where the Bishops could make the point that they are not a free-fire zone without causing a major political ruckus, this would be the one. Will they? Time will tell. Even if they don’t, it’s a guarantee they’ll have another chance in time – this is not the type of problem that goes away by wishing and ignoring.